Given:
Average voltages against Li, lowest structures at 0 K (calculated, ±0.2 V)

- Ni2Fe5O12: step Li4Ni2Fe5O12 to Li5Ni2Fe5O12, Li per unit of it 4 to 5, voltage against Li metal 3.97 V
- Ni2Mn5O12: step Li4Ni2Mn5O12 to Li5Ni2Mn5O12, Li per unit of it 4 to 5, voltage against Li metal 3.10 V

Exercise:
Copy the lines further up from the one with "Li5Ni2Mn5O12, Li" on.

Solution:
- Ni2Mn5O12: step Li4Ni2Mn5O12 to Li5Ni2Mn5O12, Li per unit of it 4 to 5, voltage against Li metal 3.10 V